
  • 文章类型: Journal Article
    UNASSIGNED: This study assesses how pediatric assent is conceptualized and justified within the therapeutic context. Pediatric ethicists generally agree that children should participate in medical care decisions in developmentally appropriate ways. Much attention has been paid to pediatric assent for research participation, but ambiguities persist in how assent is conceptualized and operationalized in the therapeutic context where countervailing considerations such as the child\'s best interest and parental permission must also be weighed.
    UNASSIGNED: Searches were conducted in 11 databases including PubMed, Embase, Cochrane Library, and Web of Science. Articles published between 2010 and 2020 were screened in COVIDENCE for meeting each of four criteria: (1) focusing on pediatric assent, (2) focusing on clinical care, (3) including normative claims, and (4) containing substantive statements about the meaning of pediatric assent. Full texts were abstracted for (1) operational definitions of assent, (2) discussion of the temporal nature of assent, (3) description of the concept of \"understanding,\" and (4) ethical justifications for soliciting assent. These excerpts were coded and code patterns formed themes presented in the results.
    UNASSIGNED: The final analytic data set contained 29 articles. Analysis yielded three key themes. First, valid assent varies by treatment, population (e.g., younger versus older), and geographic/cultural context. Second, assent represents two distinct longitudinal processes: One involves eliciting preferences over a disease course or care episode; the other focuses on children\'s developmental maturation. Third, ethical justifications for assent draw variously on instrumental and intrinsic reasons, but often remain ambiguous.
    UNASSIGNED: There is widespread agreement that assent is morally valuable, but there remain substantial ambiguities or disagreements about its meaning, process, and ethical justification.






  • 文章类型: Journal Article
    Precision medicine is an emergent medical paradigm that uses information technology to inform the use of targeted therapies and treatments. One of the first steps of precision medicine involves acquiring the patient\'s informed consent to protect their rights to autonomous medical decision-making. In pediatrics, there exists mixed recommendations and guidelines of consent-related practices designed to safeguard pediatric patient interests while protecting their autonomy. Here, we provide a high-level, clinical primer of (1) ethical informed consent frameworks widely used in clinical practice and (2) promising modern adaptations to improve informed consent practices in pediatric precision medicine. Given the rapid scientific advances and adoption of precision medicine, we highlight the dual need to both consider the clinical implementation of consent in pediatric precision medicine workflows as well as build rapport with pediatric patients and their substitute decision-makers working alongside interdisciplinary health teams.






  • 文章类型: Journal Article
    Medical ethics is relevant to the clinical practice of allergy and immunology regardless of the type of patient, disease state, or practice setting. When engaging in clinical care, performing research, or enacting policies on the accessibility and distribution of healthcare resources, physicians regularly make and justify decisions using the fundamental principles of medical ethics. Thus, knowledge of these principles is paramount for allergists/immunologists. To date, there has been a shortage of medical ethics research in allergy and immunology. This review describes this scarcity, highlights publication trends over time, and advocates for additional support for research and training in medical ethics with a focus on topics germane to the practice of allergy and immunology.






  • 文章类型: Journal Article
    Pediatric surgeons need to learn to give as much importance to the ethical approach as they have been giving to the systemic methodology in their clinical approach all along. The law of the land and the governmental rules also need to be kept in mind before deciding the final solution. They need to always put medical problems in the background of ethical context, reach a few solutions keeping in mind the available resources, and apply the best solution in the interest of their pediatric patients.






  • 文章类型: Journal Article
    Ethical dilemmas routinely occur in the clinical practice of allergy and immunology. These ethical questions stem from the range of conditions and the different populations cared for by Allergists/Immunologists. Hence, medical ethics is not an esoteric concept, but a practical skill physicians exercise regularly. Moreover, an ethics-centered approach may improve patient safety and outcomes. This article describes key principles of bioethics and illustrates an ethical framework that physicians can use in their conversations with patients. Utilization of this ethical framework is demonstrated through applying it to 4 unique clinical scenarios encountered by Allergists/Immunologists from different practice settings. The ethical framework for allergy and immunology is a technique to navigate ethically complex decisions that arise in routine clinical practice.






  • 文章类型: Journal Article
    Arranging assent opportunities is an increasingly common strategy for involving clients in therapeutic decisions within behavior analysis. Recent behavior-analytic articles have helped create a basic behavioral definition and conceptualization of assent, but much more guidance is needed for practitioners and researchers interested in embedding assent into their practices. The purpose of this article is to advance the conceptualization and understanding of assent and assent practices by refining previous definitions and conceptualizations of assent and providing six essential considerations for embedding assent into practice. The six considerations consist of determining the applicability and feasibility of assent, assessing assent-related skills, arranging assent procedures and teaching assent-related skills, arranging fair choices, selecting opportunities to assess assent, and informally assessing assent. Following the discussion of the considerations for assent practices, we issue a call for specific topics of research on assent.






  • 文章类型: Meta-Analysis
    UNASSIGNED: The information provided to potential trial participants plays a crucial role in their decision-making. Printed participant information sheets for trials have received recurrent criticism as being too long and technical, unappealing and hard to navigate. An alternative is to provide information through multimedia (text, animations, video, audio, diagrams and photos). However, there is limited evidence on the effects of multimedia participant information on research recruitment rates, particularly in children and young people.
    UNASSIGNED: The study objectives were as follows: 1. to develop template multimedia information resources through participatory design, for use when recruiting children and young people to trials 2. to evaluate the multimedia information resources in a series of Studies Within A Trial, to test their effects on recruitment and retention rates, and participant decision-making, by comparing the provision of multimedia information resources instead of printed participant information sheets, and comparing the provision of multimedia information resources in addition to printed participant information sheets.
    UNASSIGNED: Two-phase study: 1. multimedia information resources development including qualitative study; user testing study; readability metrics; enhanced patient and public involvement 2. multimedia information resources\' evaluation comprising Studies Within A Trial undertaken within host trials recruiting children and young people.
    UNASSIGNED: United Kingdom trials involving patients aged under 18.
    UNASSIGNED: Development phase: n = 120 (children and young people, parents, clinicians, trial personnel). Evaluation phase: n = 1906 (children and young people being asked to take part in trials).
    UNASSIGNED: Multimedia information resources (comprising text, audio, \'talking heads\' video, trial-specific and trial-generic animations). Printed participant information sheets.
    UNASSIGNED: Primary outcome: trial recruitment rate comparing multimedia information resource-only with printed participant information sheet-only provision. Secondary outcomes: trial recruitment rate comparing combined multimedia information resource and printed participant information sheet with printed participant information sheet-only provision; trial retention rate; quality of participant decision-making. Results for each trial were calculated and combined in a two-stage random-effects meta-analysis.
    UNASSIGNED: Phase 1 generated two multimedia information resource templates: (1) for children aged 6-11 years; (2) for children aged 12-18 years and parents. In the Phase 2 Studies Within A Trial the multimedia information resources improved trial recruitment, when compared to printed information alone [odds ratio (OR) = 1.54; 95% confidence interval (CI) 1.05 to 2.28; p = 0.03; I2 = 0%]. When printed participant information sheet-only provision was compared to combined multimedia information resource and printed participant information sheet provision, there was no effect on trial recruitment (OR = 0.89; 95% CI 0.53 to 1.50; I2 = 0%). There were no differences between multimedia information resource and printed participant information sheet on trial retention or participant decision-making quality. In a study within a hypothetical trial setting, multimedia information resource-only provision produced higher ratings of \'information was easy to understand\' (Z = 3.03; p = 0.003) and \'I had confidence in decision-making\' (Z = 2.00; p = 0.044) than printed participant information sheet-only provision.
    UNASSIGNED: It was not possible to include data from three Studies Within A Trial in the meta-analysis due to limited sample size, and questionnaire return rates were low, which reduced the strength of the findings.
    UNASSIGNED: Use of multimedia information increased the rate of recruitment to trials involving children and young people compared to standard patient information sheets.
    UNASSIGNED: There should be further evaluation of the effects of multimedia information on recruitment to trials involving children and young people. It would be valuable to assess any impacts of multimedia information resources on communication between trial recruiters, children and young people, and parents.
    UNASSIGNED: This trial is registered as TRECA ISRCTN 73136092 and Northern Ireland Hub for Trials Methodology Research SWAT Repository (SWAT 97).
    UNASSIGNED: This award was funded by the National Institute for Health and Care Research (NIHR) Health and Social Care Delivery Research programme (NIHR award ref: 14/21/21) and is published in full in Health and Social Care Delivery Research; Vol. 11, No. 24. See the NIHR Funding and Awards website for further award information.
    Clinical trials are important to National Health Service care, but it can be difficult to recruit enough people. We do not know enough about how to improve recruitment, especially when trying to recruit children and young people. People are normally told about a trial through printed information, which is often long and complex. Multimedia information (text, audio, cartoons and video) might be a better way of telling people. It is important to test whether multimedia interventions can help. One way of doing this is to run a ‘Study Within A Trial’ where people receive information in different ways. We created two multimedia interventions, one for parents and young people being asked for consent, and a simpler one for younger children. Some content applied to all trials, and some about the specific trial people were being asked to consider. We designed these by working closely with children and young people, parents and healthcare staff. We tested the multimedia information in six trials (although only three gave us enough data). Children, young people and their parents saw either standard printed information or our multimedia information. We then collected data on their decision-making, trial recruitment and whether people stayed in the trial. Children and young people who saw multimedia information were more likely to be recruited than those who received standard printed information. Once recruited to a trial, people given multimedia or printed information were similarly likely to remain in the trial. People’s views on multimedia and printed information were also similar, but this finding could have been affected by small numbers of people returning questionnaires. Our study provides evidence that multimedia information can be used in trials with children and young people and that it increases the number of people who agree to take part, but further work is needed.






  • 文章类型: Journal Article
    During therapeutic treatment and research in psychology and related fields, informed consent by the client or participant is required when they are over the age of 18; assent is required when a client or participant is under the age of 18 or a conserved adult. During both research and treatment, behavior analysts often work with neurodiverse individuals who have language deficits, and these clients may require unique assent procedures. This article will outline reasons behavior-analytic research and therapy require field-specific assent procedures. Furthermore, the goals of research and therapy are different and therefore assent may need to differ as well. This article will also argue that therapeutic assent during behavior-analytic treatment requires a unique set of guidelines and procedures that may differ from the behavior-analytic research.






  • 文章类型: Journal Article
    Research involving pediatric populations has important ethical and regulatory considerations. As children generally cannot consent to research, there are special protections put in place to ensure that the decisional vulnerability is protected, including parental permission and often the child\'s assent. Assent is an ethically important part of the research because it allows the child to participate in the process of agreeing to research, develop their autonomy, and express their values. This article explores a case where the child and parent disagree about the child\'s participation. In doing so, the regulatory requirements of pediatric research are outlined and the process and product of obtaining assent from a minor is described.






  • 文章类型: Journal Article
    Biobanking biospecimens and consent are common practice in paediatric research. We need to explore children and young people\'s (CYP) knowledge and perspectives around the use of and consent to biobanking. This will ensure meaningful informed consent can be obtained and improve current consent procedures.
    We designed a survey, in co-production with CYP, collecting demographic data, views on biobanking, and consent using three scenarios: 1) prospective consent, 2) deferred consent, and 3) reconsent and assent at age of capacity. The survey was disseminated via the Young Person\'s Advisory Group North England (YPAGne) and participating CYP\'s secondary schools. Data were analysed using a qualitative thematic approach by three independent reviewers (including CYP) to identify common themes. Data triangulation occurred independently by a fourth reviewer.
    One hundred two CYP completed the survey. Most were between 16-18 years (63.7%, N = 65) and female (66.7%, N = 68). 72.3% had no prior knowledge of biobanking (N = 73). Acceptability of prospective consent for biobanking was high (91.2%, N = 93) with common themes: \'altruism\', \'potential benefits outweigh individual risk\', \'frugality\', and \'(in)convenience\'. Deferred consent was also deemed acceptable in the large majority (84.3%, N = 86), with common themes: \'altruism\', \'body integrity\' and \'sample frugality\'. 76.5% preferred to reconsent when cognitively mature enough to give assent (N = 78), even if parental consent was previously in place. 79.2% wanted to be informed if their biobanked biospecimen is reused (N = 80).
    Prospective and deferred consent acceptability for biobanking is high among CYP in the UK. Altruism, frugality, body integrity, and privacy are the most important themes. Clear communication and justification are paramount to obtain consent. Any CYP with capacity should be part of the consenting procedure, if possible.







One line further down contains "C2-C8-N9-C10 117°;". Quote it in full.

Conformers, computed (isolated molecules, atoms numbered as in the SMILES, hydrogens last, machine-learned potential, ±0.1 kcal/mol)

N#Cc1ccc2nc(C3CC3)[nH]c2c1

conformer	shape	energy above the lowest (kcal/mol)
1	N7-C8-C9-C10 28°	0.00
2	N7-C8-C9-C10 -146°	1.63

O=C(c1nnns1)[C@H](/N=C/[C@H]1C[C@@H]2CC[C@H]2CO1)C1CCCC1

conformer	shape	energy above the lowest (kcal/mol)
1	O1-C2-C3-N4 157°; O1-C2-C8-N9 121°; C2-C8-N9-C10 123°; N9-C10-C11-C12 26°; C2-C8-C19-C20 70°; C10 on C11 axial; C14 on C13 equatorial; C15 on C16 equatorial	0.00
2	O1-C2-C3-N4 162°; O1-C2-C8-N9 120°; C2-C8-N9-C10 121°; N9-C10-C11-C12 98°; C2-C8-C19-C20 -171°	5.20
3	O1-C2-C3-N4 -161°; O1-C2-C8-N9 -121°; C2-C8-N9-C10 122°; N9-C10-C11-C12 95°; C2-C8-C19-C20 -170°	5.39
4	O1-C2-C3-N4 180°; O1-C2-C8-N9 55°; C2-C8-N9-C10 120°; N9-C10-C11-C12 97°; C2-C8-C19-C20 -177°	5.84
5	O1-C2-C3-N4 -173°; O1-C2-C8-N9 16°; C2-C8-N9-C10 121°; N9-C10-C11-C12 15°; C2-C8-C19-C20 63°	6.14

O=C(c1nnns1)[C@H](/N=C/[C@H]1C[C@@H]2CC[C@@H]2CO1)C1CCCC1

conformer	shape	energy above the lowest (kcal/mol)
1	O1-C2-C3-N4 169°; O1-C2-C8-N9 111°; C2-C8-N9-C10 119°; N9-C10-C11-C12 94°; C2-C8-C19-C20 -65°	0.00
2	O1-C2-C3-N4 161°; O1-C2-C8-N9 123°; C2-C8-N9-C10 121°; N9-C10-C11-C12 93°; C2-C8-C19-C20 -170°	1.03
3	O1-C2-C3-N4 169°; O1-C2-C8-N9 101°; C2-C8-N9-C10 117°; N9-C10-C11-C12 22°; C2-C8-C19-C20 177°	1.26
4	O1-C2-C3-N4 -170°; O1-C2-C8-N9 12°; C2-C8-N9-C10 104°; N9-C10-C11-C12 89°; C2-C8-C19-C20 64°	1.44
5	O1-C2-C3-N4 171°; O1-C2-C8-N9 106°; C2-C8-N9-C10 118°; N9-C10-C11-C12 -119°; C2-C8-C19-C20 177°	3.14

O=C(c1nnns1)[C@H](/N=C\[C@H]1C[C@H]2CC[C@@H]2CO1)C1CCCC1

conformer	shape	energy above the lowest (kcal/mol)
1	O1-C2-C3-N4 177°; O1-C2-C8-N9 41°; C2-C8-N9-C10 88°; N9-C10-C11-C12 176°; C2-C8-C19-C20 55°; C10 on C11 equatorial; C14 on C13 equatorial; C15 on C16 equatorial	0.00
2	O1-C2-C3-N4 -165°; O1-C2-C8-N9 -132°; C2-C8-N9-C10 61°; N9-C10-C11-C12 153°; C2-C8-C19-C20 -50°; C10 on C11 equatorial; C14 on C13 equatorial; C15 on C16 equatorial	0.57
3	O1-C2-C3-N4 -175°; O1-C2-C8-N9 46°; C2-C8-N9-C10 118°; N9-C10-C11-C12 -75°; C2-C8-C19-C20 -61°; C10 on C11 equatorial; C14 on C13 equatorial; C15 on C16 equatorial	1.02
4	O1-C2-C3-N4 -165°; O1-C2-C8-N9 17°; C2-C8-N9-C10 107°; N9-C10-C11-C12 -72°; C2-C8-C19-C20 61°; C10 on C11 equatorial; C14 on C13 equatorial; C15 on C16 equatorial	1.72
5	O1-C2-C3-N4 -165°; O1-C2-C8-N9 21°; C2-C8-N9-C10 108°; N9-C10-C11-C12 -73°; C2-C8-C19-C20 -173°; C10 on C11 equatorial; C14 on C13 equatorial; C15 on C16 equatorial	2.57

C=C(C)C[C@H](C#N)N(C)C

conformer	shape	energy above the lowest (kcal/mol)
1	C1-C2-C4-C5 -129°; C2-C4-C5-C6 177°; C4-C5-N8-C9 62°	0.00
2	C1-C2-C4-C5 106°; C2-C4-C5-C6 -69°; C4-C5-N8-C9 64°	0.66
3	C1-C2-C4-C5 94°; C2-C4-C5-C6 -173°; C4-C5-N8-C9 67°	0.92
4	C1-C2-C4-C5 -1°; C2-C4-C5-C6 -171°; C4-C5-N8-C9 60°	1.59
5	C1-C2-C4-C5 119°; C2-C4-C5-C6 66°; C4-C5-N8-C9 78°	2.61

C#CCC(=O)/C(N)=C/C=C

conformer	shape	energy above the lowest (kcal/mol)
1	C2-C3-C4-O5 108°; C3-C4-C6-N7 -175°; C4-C6-N7-H14 -148°; C6-C8-C9-C10 -174°	0.00
2	C2-C3-C4-O5 -112°; C3-C4-C6-N7 -174°; C4-C6-N7-H14 -150°; C6-C8-C9-C10 -177°	0.15
3	C2-C3-C4-O5 -3°; C3-C4-C6-N7 -174°; C4-C6-N7-H14 -149°; C6-C8-C9-C10 -176°	0.74
4	C2-C3-C4-O5 -106°; C3-C4-C6-N7 173°; C4-C6-N7-H14 152°; C6-C8-C9-C10 -24°	1.39
5	C2-C3-C4-O5 114°; C3-C4-C6-N7 173°; C4-C6-N7-H14 152°; C6-C8-C9-C10 -24°	1.55

3	O1-C2-C3-N4 169°; O1-C2-C8-N9 101°; C2-C8-N9-C10 117°; N9-C10-C11-C12 22°; C2-C8-C19-C20 177°	1.26